Credits and Comments

Some of Fugitive Colors was recorded on two-inch analog tape over the course of several years.  Unfortunately, the tracking information sheets for those songs got damaged in the Nashville flood of 2010. This leaves questions as to who played what and when. Most of the credits here are accurate, however, lots of players came through the studio. We are hoping that some of the remaining questions will be resolved as folks get in touch to say they played. In the meanwhile, here are the musician credits to the best of Dave’s memory accompanied by Dave’s comments and thoughts.

“A Lot of Good Men Gone Down”    (© Dave Perkins; Dreambox/ASCAP)
Please excuse the gender exclusiveness of this song.  I wrote it before I had lost any of the women in my life. If I didn’t like the vocal performance as much as I do, I would have rewritten the lyric to be more inclusive and given the vocal another shot. But, even though the song now seems to be missing important people, it was, when I wrote it, my personal statement, my reflex reaction after death came close. “A Lot of Good Men Gone Down” was written for my father–a  very good man. Also, for Michael Clarke (drummer for the Byrds)—we became roommates on the road. My x-bandmates Mark “Rooster” Richardson and Leo LeBlanc (steel guitar with Jerry Jeff, John Prine) were there in spirit as I wrote the song. They all—my Dad included—died too young. And, they each had such a huge life force (Bee Spears!) that you could physically feel their absence. When friend and mentor Guy Clark died this year, I dug this song out of the vault. Getting it ready for Fugitive Colors, I realized that I’ve yet to fully get over the loss of these loved ones. So, “Lift your glasses one more time for those who left us behind.” And, now, women too (Mom). I celebrate them all; I lament them all.  A lot of good folks gone down . . .

Drums: Mike Mead; Organ: Phil Madeira; Guitars and Vocals: Dave Perkins; Bass: E Scott Esbeck

“The Wind in My Attic”    (© Dave Perkins; Dreambox/ASCAP)

For lost love that continues to haunt.

Acoustic and Electric Guitar, Organ, and Vocal: Dave Perkins; Electric Guitar: Jerry McPherson; Bass: Byron House

“New Jimmy’s”    (© Dave Perkins; Dreambox/ASCAP)
Troublesome girlfriend finally leaves—and leaves behind a winning lottery ticket. Viva luck!  The title name checks the infamous night club of the 1950s.  “Gone up New Jimmy’s–catch a beat you bet!

Guitars and Vocal: Dave Perkins; Organ: Phil Madeira; Bass: E Scott Esbeck or Chris Donahue; Drums: Mike Mead

“Blue into Black”   (© Dave Perkins; Dreambox/ASCAP)
A dark one. The mysterious, prophetic nature of writing songs—somehow, I was looking years ahead to a time when I would be standing toes on the line, the edge of the abyss.  I wrote this sitting on the little back porch watching the sun set across the Chesapeake water.  “When I go down, down, down . . . falling like a ball of fire . . . eaten alive by the horizon.”  

Acoustic and Electric Guitar, Vocal: Dave Perkins; Drums: Mike Mead; Bass: E Scott Esbeck; Organ and Piano: Phil Madeira; Electric Guitar: Lynn Nichols

“Perfect As Plastic”   (© Dave Perkins; Dreambox/ASCAP)
In memory of Frankie, a cross-dresser who presented like a Chanel model and who was a regular shopper at my father-in-law’s hardware store.  A class act!  “It’s hard to be pretty in a town without pity.”

Drums: Mike Mead; Guitars and Vocals: Dave Perkins; Bass: Byron House; Organ: Phil Madeira

“Race Cars Run (farewell, Buk)”   (© Dave Perkins; Dreambox/ASCAP)
For the passing of the poet Charles Bukowski, who mined beauty from the crude and rude.  I invoked Buk’s barfly alter ego to inhabit the singing.  “Shake the hand of the snake—I’m a viper who can’t be charmed.”

Bass: Wade Jaynes; Piano and Organ: Reese Wynans; Guitars and Vocals: Dave Perkins; Drums: Mike Mead

“Away”    (© Dave Perkins; Dreambox/ASCAP)
With true gratitude to the one who has my back (and front) when I’m on the ropes. Please download and share.

Accordion: Phil Madeira; Organ: Reese Wynans; Drums: Pete Thomas; Acoustic Guitars and Vocals: Dave Perkins; Dulcimer: Nice guy from L.A. who was “just passin’ through”; Slide Solo: That’s Phil

-- numbers from a calculation --
/*
Calculated vibrations (gas phase, harmonic)

CC(C)(C)c1nc(NO)n(C(N)=O)n1, C7H13N5O2

Harmonic vibrations (cm^-1): 31, 76, 82, 126, 145, 150, 185, 220, 227, 258, 259, 277, 279, 291, 304, 348, 365, 393, 441, 461, 492, 568, 596, 617, 684, 697, 721, 766, 784, 844, 923, 954, 961, 969, 1017, 1042, 1054, 1055, 1104, 1187, 1228, 1242, 1250, 1265, 1328, 1384, 1398, 1405, 1429, 1447, 1472, 1483, 1492, 1495, 1506, 1508, 1520, 1547, 1588, 1608, 1637, 1800, 3034, 3035, 3041, 3110, 3112, 3118, 3124, 3126, 3129, 3565, 3602, 3674, 3753
Zero-point energy: 5.977 eV
Entropy at 298.15 K (vibrations below 60 cm^-1 counted as 60): 499.8 J/(mol K)
Rotational constants (GHz): 1.015, 0.510, 0.368

CC(C)(C)c1nc(O)cnc1[Si@@](C)(CNN)CSCO, C12H24N4O2SSi

Harmonic vibrations (cm^-1): 21, 26, 37, 48, 64, 69, 86, 98, 109, 118, 135, 150, 160, 174, 188, 202, 216, 224, 229, 254, 279, 283, 286, 303, 308, 315, 317, 354, 363, 371, 404, 408, 442, 479, 504, 507, 531, 557, 633, 660, 681, 691, 708, 710, 724, 759, 781, 803, 815, 822, 837, 840, 875, 907, 929, 950, 953, 964, 981, 991, 1041, 1042, 1054, 1061, 1082, 1098, 1142, 1149, 1155, 1179, 1197, 1218, 1226, 1247, 1256, 1272, 1284, 1296, 1324, 1330, 1350, 1399, 1400, 1404, 1416, 1434, 1436, 1451, 1456, 1466, 1468, 1482, 1486, 1488, 1489, 1492, 1507, 1508, 1525, 1592, 1619, 1664, 2983, 3032, 3034, 3034, 3035, 3036, 3040, 3057, 3096, 3099, 3105, 3115, 3116, 3119, 3130, 3149, 3162, 3179, 3192, 3422, 3454, 3568, 3783, 3818
Zero-point energy: 9.955 eV
Entropy at 298.15 K (vibrations below 60 cm^-1 counted as 60): 690.7 J/(mol K)
Rotational constants (GHz): 0.315, 0.213, 0.187

CC(C)(C)c1nc(OC(F)(F)F)cnc1F, C9H10F4N2O

Harmonic vibrations (cm^-1): 22, 51, 76, 90, 98, 169, 197, 223, 257, 264, 298, 305, 315, 338, 363, 379, 399, 408, 452, 514, 525, 539, 587, 617, 623, 671, 696, 722, 806, 826, 848, 916, 918, 954, 961, 971, 1017, 1047, 1056, 1124, 1207, 1245, 1247, 1249, 1254, 1274, 1289, 1310, 1340, 1402, 1407, 1428, 1441, 1470, 1486, 1491, 1496, 1511, 1516, 1531, 1607, 1632, 3037, 3038, 3044, 3110, 3111, 3123, 3131, 3135, 3138, 3215
Zero-point energy: 5.180 eV
Entropy at 298.15 K (vibrations below 60 cm^-1 counted as 60): 505.9 J/(mol K)
Rotational constants (GHz): 0.921, 0.352, 0.283

CC(C)(C)c1nc(O[C@@H]2CCC[C@H](S(N)(=O)=O)C2)oc1C(F)(F)F, C14H21F3N2O4S

Harmonic vibrations (cm^-1): 17, 20, 22, 37, 38, 68, 100, 109, 135, 138, 143, 159, 195, 229, 234, 236, 248, 271, 276, 278, 293, 300, 306, 318, 336, 349, 381, 384, 388, 409, 436, 448, 473, 480, 490, 522, 529, 561, 571, 595, 598, 654, 680, 741, 750, 764, 776, 796, 833, 852, 871, 896, 917, 939, 951, 960, 962, 968, 985, 1024, 1054, 1058, 1059, 1059, 1081, 1088, 1092, 1124, 1148, 1156, 1173, 1176, 1187, 1208, 1231, 1238, 1248, 1263, 1265, 1288, 1306, 1323, 1326, 1347, 1361, 1378, 1383, 1385, 1397, 1401, 1403, 1405, 1408, 1432, 1445, 1485, 1494, 1496, 1499, 1501, 1501, 1508, 1516, 1517, 1533, 1594, 1644, 1663, 3031, 3033, 3034, 3036, 3042, 3044, 3048, 3049, 3062, 3096, 3104, 3109, 3111, 3114, 3122, 3126, 3128, 3132, 3141, 3537, 3649
Zero-point energy: 9.797 eV
Entropy at 298.15 K (vibrations below 60 cm^-1 counted as 60): 675.9 J/(mol K)
Rotational constants (GHz): 0.391, 0.103, 0.093

CC(C)(C)c1nc([N+](=O)[O-])nc(F)c1O, C8H10FN3O3
*/

“Open Windows”    (© Dave Perkins; Sky South/ASCAP)
Wish I could recall what this song is about. Or, maybe I shouldn’t want to remember! A flashback of some kind . . . “Who knows what the wind blows, what the cat drug in—open windows.”

Violins: Antoine Silverman or Eric Silver; Guitars, Organ, Pennywhistle, and Vocals: Dave Perkins; Brushes and Drums: Mike Mead; Bass: E Scott Esbeck or ??

“Nothing But Love”    (© Dave Perkins; Dreambox/ASCAP)
Some relationships turn on the absurd.

Electric and Acoustic Guitars and Vocal: Dave Perkins; Backing Vocal: Doug Powell; Drums: Lang Bliss; Accordion: Phil Madeira; Bass: E Scott Esbeck

/*
## Bonds broken and formed (computed, gas phase, 298.15 K, bond dissociation enthalpies in kcal/mol, ±0.6 kcal/mol)

CC#CCOC(=O)OCCC + ammonia, N -> CC#CCOC(=O)OCCN + methane, C: ΔH 6.1 kcal/mol
  broken: C-C in CC#CCOC(=O)OCCC 91.0, N-H in ammonia, N 107.2
  formed: C-N in CC#CCOC(=O)OCCN 87.4, C-H in methane, C 104.7

C[Si](C)(C)C1C=CCCC1[N+](=O)[O-] + ammonia, N -> C[Si](C)(C)N + O=[N+]([O-])C1CC=CCC1: ΔH -12.4 kcal/mol
  broken: Si-C in C[Si](C)(C)C1C=CCCC1[N+](=O)[O-] 75.5, N-H in ammonia, N 107.2
  formed: Si-N in C[Si](C)(C)N 109.6, C-H in O=[N+]([O-])C1CC=CCC1 85.5

CC(=O)c1nc(Cc2ccccc2)cs1 + hydrogen, [H][H] -> methane, C + O=Cc1nc(Cc2ccccc2)cs1: ΔH -3.7 kcal/mol
  broken: C-C in CC(=O)c1nc(Cc2ccccc2)cs1 88.6, H-H in hydrogen, [H][H] 104.1
  formed: C-H in methane, C 104.7, C-H in O=Cc1nc(Cc2ccccc2)cs1 91.7
*/
-- end --

“What It Is”    (© Dave Perkins; Dreambox/ASCAP)
“Baby you can sit on it, you can hold it down–get out your hammer and nails.  Put it in a time capsule, bury it in Memphis, only to be discovered centuries later in some alien yard sale.  But, Baby, you better find out what it is!” This is good advice–am I right?

-- a data listing --
<<<
Vibrations (calculated, gas phase, harmonic):

CCO[C@]1(C(N)=O)C[C@H]2NC[C@H](F)[C@H]2O1, C9H15FN2O3

Harmonic vibrations (cm^-1): 42, 53, 60, 78, 116, 151, 168, 239, 244, 251, 269, 305, 326, 335, 368, 400, 444, 458, 527, 608, 625, 634, 662, 695, 763, 796, 819, 828, 848, 879, 899, 916, 957, 976, 1017, 1036, 1066, 1074, 1087, 1094, 1102, 1122, 1131, 1142, 1177, 1189, 1194, 1232, 1254, 1286, 1301, 1312, 1320, 1326, 1345, 1357, 1360, 1399, 1404, 1413, 1435, 1487, 1495, 1498, 1506, 1534, 1538, 1603, 1770, 3036, 3046, 3052, 3065, 3076, 3086, 3091, 3109, 3126, 3134, 3136, 3141, 3469, 3601, 3743
Zero-point energy: 659 kJ/mol
Entropy at 298.15 K (vibrations below 60 cm^-1 counted as 60): 499.8 J/(mol K)
Rotational constants (GHz): 1.029, 0.431, 0.356

CCO[C@]1(C(N)=O)C[C@@H]2NC[C@H](F)[C@@H]2O1, C9H15FN2O3

Harmonic vibrations (cm^-1): 40, 61, 73, 105, 133, 138, 174, 190, 234, 255, 295, 318, 335, 367, 384, 401, 434, 490, 542, 570, 623, 639, 683, 744, 768, 794, 825, 831, 847, 862, 875, 909, 933, 971, 993, 1032, 1040, 1068, 1089, 1099, 1109, 1127, 1130, 1142, 1188, 1194, 1196, 1235, 1250, 1286, 1313, 1318, 1333, 1340, 1353, 1362, 1385, 1388, 1404, 1408, 1438, 1481, 1485, 1494, 1504, 1511, 1528, 1601, 1777, 3035, 3038, 3050, 3064, 3076, 3086, 3092, 3097, 3130, 3130, 3138, 3156, 3494, 3603, 3748
Zero-point energy: 660 kJ/mol
Entropy at 298.15 K (vibrations below 60 cm^-1 counted as 60): 493.1 J/(mol K)
Rotational constants (GHz): 0.910, 0.546, 0.449

CC(C)[C@@H]1CC[C@H](C(F)F)CC1, C10H18F2

Harmonic vibrations (cm^-1): 45, 57, 60, 162, 173, 217, 236, 249, 274, 280, 334, 356, 412, 419, 449, 466, 517, 536, 578, 642, 793, 799, 859, 890, 922, 926, 949, 968, 972, 987, 1044, 1057, 1063, 1095, 1104, 1116, 1137, 1150, 1184, 1190, 1216, 1229, 1264, 1297, 1315, 1328, 1343, 1346, 1360, 1373, 1378, 1395, 1398, 1402, 1407, 1413, 1425, 1460, 1491, 1493, 1498, 1501, 1505, 1511, 1516, 1519, 2979, 3009, 3028, 3030, 3031, 3036, 3036, 3039, 3055, 3072, 3083, 3095, 3095, 3104, 3106, 3107, 3109, 3116
Zero-point energy: 707 kJ/mol
Entropy at 298.15 K (vibrations below 60 cm^-1 counted as 60): 459.4 J/(mol K)
Rotational constants (GHz): 1.709, 0.485, 0.472

CC(C)[C@@H]1CC[C@@H](C(F)F)CC1, C10H18F2

Harmonic vibrations (cm^-1): 44, 56, 84, 138, 172, 195, 216, 226, 257, 276, 326, 377, 399, 408, 455, 472, 493, 511, 565, 734, 793, 802, 855, 883, 916, 928, 953, 967, 975, 1000, 1026, 1052, 1082, 1091, 1109, 1119, 1144, 1178, 1191, 1200, 1204, 1252, 1262, 1285, 1317, 1319, 1338, 1348, 1356, 1376, 1382, 1384, 1395, 1405, 1406, 1422, 1428, 1429, 1486, 1493, 1495, 1498, 1506, 1510, 1512, 1526, 2974, 2999, 3005, 3012, 3019, 3027, 3028, 3031, 3042, 3073, 3085, 3092, 3094, 3097, 3098, 3104, 3125, 3126
Zero-point energy: 706 kJ/mol
Entropy at 298.15 K (vibrations below 60 cm^-1 counted as 60): 461.2 J/(mol K)
Rotational constants (GHz): 2.200, 0.415, 0.381

-----

# Proton affinities (calculated, gas phase, 298.15 K, ±0.02 eV)

## FN1CCN(S)CC1

ion formed: atom; proton affinity (eV)
FN1CC[NH+](S)CC1: N; 9.034
F[NH+]1CCN(S)CC1: N; 8.907
FN1CCN([SH2+])CC1: S; 7.849

## NCN1CCN(F)CC1

NC[NH+]1CCN(F)CC1: N; 9.837
[NH3+]CN1CCN(F)CC1: N; 9.404
NCN1CC[NH+](F)CC1: N; 9.211

## NCN1CCN(S)CC1

NC[NH+]1CCN(S)CC1: N; 9.976
[NH3+]CN1CCN(S)CC1: N; 9.626
NCN1CCN([SH2+])CC1: S; 8.160

## NN1CCN(C=O)CC1

N[NH+]1CCN(C=O)CC1: N; 9.376
NN1CCN(C=[OH+])CC1: O; 9.264
[NH3+]N1CCN(C=O)CC1: N; 9.114

## NN1CCN(CO)CC1

N[NH+]1CCN(CO)CC1: N; 9.843
NN1CC[NH+](CO)CC1: N; 9.786

## NN1CCN(F)CC1
>>>
Back to the piece.

Bass: Byron House; Drums: Mike Mead; Organ: Phil Madeira; Electric Guitar and Vocals: Dave Perkins; 2nd Electric Guitar: Lynn Nichols

“Stand”    (© Dave Perkins; Dreambox/ASCAP)
For a friend who called in the middle of the night to say he was ready to leave this world behind.  “Stand when your stars all fall, when the darkness calls, ’cause you were meant to be.”

Acoustic and Electric Guitars and Vocals: Dave Perkins; Bass: Byron House; Drums: Paul Griffith; Organ: Reese Wynans; Accordion: Phil Madeira